Count the lines further down that hold "SrEuTl2".

=====
## Bond lengths by coordination number (calculated)

| bond | neighbours | average length, median (Å) | average length, middle 80% (Å) | crystals | example |
| --- | --- | --- | --- | --- | --- |
| Lu(III)–Se | 6 | 2.79 | 2.77–2.80 | 12 | MgLu2Se4 |


| bond | neighbours | average length, median (Å) | average length, middle 80% (Å) | crystals | example |
| --- | --- | --- | --- | --- | --- |
| Co(I)–O | 2 | 1.76 | 1.75–1.80 | 7 | CsK2CoO2 |


bond       neighbours  average length, median (Å)  average length, middle 80% (Å)  crystals  example
Nb(III)–O  6           2.14                        2.13–2.16                       15        Ba2MgYNbO6

* * *

# Crystal structures (calculated, ±0.05 eV per atom)

SrEuTe2
Space group R-3m (No. 166), 12 atoms in the conventional cell
Cell: a = 4.661 Å, c = 22.851 Å
Sr ×3 at 0.0000 0.0000 0.5000
Eu ×3 at 0.6667 0.3333 0.3333
Te ×6 at 0.6667 0.3333 0.5842
Volume 143.3 Å³ per formula unit, formation energy -8.04 eV per formula unit

---

SrEuTe2
Space group P4/mmm (No. 123), 4 atoms in the conventional cell
Cell: a = 4.004 Å, c = 8.010 Å
Sr ×1 at 0.5000 0.5000 0.5000
Eu ×1 at 0.5000 0.5000 0.0000
Te ×2 at 0.0000 0.0000 0.2481
Volume 128.4 Å³ per formula unit, formation energy -7.10 eV per formula unit

---

SrEuTl2
Space group Fm-3m (No. 225), 16 atoms in the conventional cell
Cell: a = 7.966 Å
Sr ×4 at 0.0000 0.5000 0.0000
Eu ×4 at 0.0000 0.0000 0.0000
Tl ×8 at 0.7500 0.7500 0.7500
Volume 126.4 Å³ per formula unit, formation energy -2.21 eV per formula unit

---

# Crystal structure (±5 kJ/mol per atom)

### SrYbEu2
Space group Fm-3m (No. 225), 16 atoms in the conventional cell
Cell: a = 9.048 Å
Sr ×4; neighbours 8 Eu at 3.92 Å, 6 Yb at 4.52 Å
Yb ×4; neighbours 8 Eu at 3.92 Å, 6 Sr at 4.52 Å
Eu ×8; neighbours 4 Sr at 3.92 Å, 4 Yb at 3.92 Å, 6 Eu at 4.52 Å
Volume 185.2 Å³ per formula unit, formation energy 8 kJ/mol
=====

1